== Material ==
/*
# Crystal structure (computed, ±0.7 kcal/mol per atom)

CaV2O6
Space group C2/m (No. 12), 18 atoms in the conventional cell
Cell: a = 9.967 Å, b = 3.657 Å, c = 7.050 Å, β = 104.58 °
Ca ×2 at 0.5000 0.5000 0.0000; neighbours 6 O at 2.33 Å
V ×4 at 0.7330 0.5000 0.6694; neighbours 5 O at 1.63–1.97 Å
O ×4 at 0.7535 0.0000 0.6051; neighbours 3 V at 1.91–1.97 Å
O ×4 at 0.8561 0.5000 0.8818; neighbours 1 V at 1.68 Å, 2 Ca at 2.34 Å
O ×4 at 0.5822 0.5000 0.7186; neighbours 1 V at 1.63 Å, 1 Ca at 2.33 Å
Volume 124.3 Å³ per formula unit, formation energy -562 kcal/mol

# Crystal structure (±0.03 eV/atom)

Ca3V2O8
Space group R3 (No. 146), 273 atoms in the conventional cell
Cell: a = 10.745 Å, c = 37.901 Å
Ca ×3 at 0.0000 0.0000 0.2656; neighbours 6 O at 2.26–2.28 Å
Ca ×9 at 0.1937 0.8006 0.0028; neighbours 7 O at 2.29–2.62 Å
Ca ×9 at 0.2125 0.8285 0.1066; neighbours 8 O at 2.37–2.81 Å
Ca ×9 at 0.5288 0.0608 0.1698; neighbours 8 O at 2.31–3.11 Å
Ca ×9 at 0.7179 0.8758 0.2007; neighbours 8 O at 2.30–3.01 Å
Ca ×9 at 0.5505 0.0732 0.2768; neighbours 9 O at 2.41–2.87 Å
Ca ×3 at 0.3333 0.6667 0.2416; neighbours 6 O at 2.40–2.73 Å
Ca ×9 at 0.7932 0.6160 0.0354; neighbours 8 O at 2.35–2.96 Å
Ca ×3 at 0.6667 0.3333 0.1004; neighbours 6 O at 2.27–2.30 Å
V ×3 at 0.0000 0.0000 0.0000; neighbours 4 O at 1.72 Å
V ×9 at 0.8510 0.2005 0.2355; neighbours 4 O at 1.69–1.72 Å
V ×9 at 0.5165 0.9842 0.0687; neighbours 4 O at 1.70–1.71 Å
V ×3 at 0.3333 0.6667 0.1651; neighbours 4 O at 1.68–1.72 Å
V ×9 at 0.6333 0.8366 0.2989; neighbours 4 O at 1.68–1.74 Å
V ×9 at 0.8271 0.6879 0.1336; neighbours 4 O at 1.69–1.73 Å
O ×9 at 0.9204 0.0938 0.2231; neighbours 1 V at 1.72 Å, 3 Ca at 2.28–2.48 Å
O ×9 at 0.8203 0.1943 0.2797; neighbours 1 V at 1.70 Å, 3 Ca at 2.34–2.66 Å
O ×9 at 0.0851 0.1858 0.3038; neighbours 1 V at 1.72 Å, 3 Ca at 2.26–2.62 Å
O ×9 at 0.1593 0.0088 0.0109; neighbours 1 V at 1.72 Å, 3 Ca at 2.37–2.87 Å
O ×9 at 0.3546 0.8920 0.0483; neighbours 1 V at 1.70 Å, 3 Ca at 2.29–2.96 Å
O ×9 at 0.6394 0.9339 0.0574; neighbours 1 V at 1.71 Å, 3 Ca at 2.37–2.72 Å
O ×9 at 0.2850 0.0834 0.0911; neighbours 1 V at 1.69 Å, 2 Ca at 2.35–2.51 Å
O ×9 at 0.4862 0.9583 0.1127; neighbours 1 V at 1.70 Å, 3 Ca at 2.37–2.81 Å
O ×9 at 0.7680 0.9966 0.1457; neighbours 1 V at 1.70 Å, 3 Ca at 2.37–3.11 Å
O ×9 at 0.2771 0.9864 0.1569; neighbours 1 V at 1.73 Å, 3 Ca at 2.30–2.45 Å
O ×3 at 0.3333 0.6667 0.1207; neighbours 1 V at 1.68 Å, 3 Ca at 2.69 Å
O ×9 at 0.6883 0.1347 0.2165; neighbours 1 V at 1.69 Å, 3 Ca at 2.31–3.01 Å
O ×9 at 0.4806 0.8146 0.1829; neighbours 1 V at 1.72 Å, 3 Ca at 2.39–2.73 Å
O ×9 at 0.3977 0.0228 0.2258; neighbours 1 V at 1.72 Å, 3 Ca at 2.42–2.76 Å
O ×9 at 0.5736 0.8464 0.2568; neighbours 1 V at 1.74 Å, 3 Ca at 2.40–2.68 Å
O ×9 at 0.3353 0.8790 0.3126; neighbours 1 V at 1.68 Å, 2 Ca at 2.42–2.59 Å
O ×9 at 0.6120 0.9594 0.3230; neighbours 1 V at 1.71 Å, 3 Ca at 2.35–2.43 Å
O ×9 at 0.8388 0.4295 0.0571; neighbours 1 V at 1.71 Å, 3 Ca at 2.30–2.45 Å
O ×9 at 0.7585 0.5084 0.1422; neighbours 1 V at 1.72 Å, 3 Ca at 2.27–2.49 Å
O ×3 at 0.6667 0.3333 0.2879; neighbours 1 V at 1.72 Å, 3 Ca at 2.46 Å
Volume 180.5 Å³ per formula unit, formation energy -3.033 eV/atom

-----

Polymorphs of VMo2S4 (calculated, ±1.1 kcal/mol)

A) P1, 118.3 Å³ per formula unit, energy above the lowest 64.9 kcal/mol; a = 9.215 Å, b = 9.908 Å, c = 11.937 Å, α = 109.1 °, β = 90.4 °, γ = 111.7 °
   V: 4 to 7 S at 2.26–3.14 Å, 0 to 1 V at 2.59 Å, 0 to 2 Mo at 2.47–2.88 Å
*/

== Request ==
Write out the material further up again, unchanged.

== Reply ==
# Crystal structure (computed, ±0.7 kcal/mol per atom)

CaV2O6
Space group C2/m (No. 12), 18 atoms in the conventional cell
Cell: a = 9.967 Å, b = 3.657 Å, c = 7.050 Å, β = 104.58 °
Ca ×2 at 0.5000 0.5000 0.0000; neighbours 6 O at 2.33 Å
V ×4 at 0.7330 0.5000 0.6694; neighbours 5 O at 1.63–1.97 Å
O ×4 at 0.7535 0.0000 0.6051; neighbours 3 V at 1.91–1.97 Å
O ×4 at 0.8561 0.5000 0.8818; neighbours 1 V at 1.68 Å, 2 Ca at 2.34 Å
O ×4 at 0.5822 0.5000 0.7186; neighbours 1 V at 1.63 Å, 1 Ca at 2.33 Å
Volume 124.3 Å³ per formula unit, formation energy -562 kcal/mol

# Crystal structure (±0.03 eV/atom)

Ca3V2O8
Space group R3 (No. 146), 273 atoms in the conventional cell
Cell: a = 10.745 Å, c = 37.901 Å
Ca ×3 at 0.0000 0.0000 0.2656; neighbours 6 O at 2.26–2.28 Å
Ca ×9 at 0.1937 0.8006 0.0028; neighbours 7 O at 2.29–2.62 Å
Ca ×9 at 0.2125 0.8285 0.1066; neighbours 8 O at 2.37–2.81 Å
Ca ×9 at 0.5288 0.0608 0.1698; neighbours 8 O at 2.31–3.11 Å
Ca ×9 at 0.7179 0.8758 0.2007; neighbours 8 O at 2.30–3.01 Å
Ca ×9 at 0.5505 0.0732 0.2768; neighbours 9 O at 2.41–2.87 Å
Ca ×3 at 0.3333 0.6667 0.2416; neighbours 6 O at 2.40–2.73 Å
Ca ×9 at 0.7932 0.6160 0.0354; neighbours 8 O at 2.35–2.96 Å
Ca ×3 at 0.6667 0.3333 0.1004; neighbours 6 O at 2.27–2.30 Å
V ×3 at 0.0000 0.0000 0.0000; neighbours 4 O at 1.72 Å
V ×9 at 0.8510 0.2005 0.2355; neighbours 4 O at 1.69–1.72 Å
V ×9 at 0.5165 0.9842 0.0687; neighbours 4 O at 1.70–1.71 Å
V ×3 at 0.3333 0.6667 0.1651; neighbours 4 O at 1.68–1.72 Å
V ×9 at 0.6333 0.8366 0.2989; neighbours 4 O at 1.68–1.74 Å
V ×9 at 0.8271 0.6879 0.1336; neighbours 4 O at 1.69–1.73 Å
O ×9 at 0.9204 0.0938 0.2231; neighbours 1 V at 1.72 Å, 3 Ca at 2.28–2.48 Å
O ×9 at 0.8203 0.1943 0.2797; neighbours 1 V at 1.70 Å, 3 Ca at 2.34–2.66 Å
O ×9 at 0.0851 0.1858 0.3038; neighbours 1 V at 1.72 Å, 3 Ca at 2.26–2.62 Å
O ×9 at 0.1593 0.0088 0.0109; neighbours 1 V at 1.72 Å, 3 Ca at 2.37–2.87 Å
O ×9 at 0.3546 0.8920 0.0483; neighbours 1 V at 1.70 Å, 3 Ca at 2.29–2.96 Å
O ×9 at 0.6394 0.9339 0.0574; neighbours 1 V at 1.71 Å, 3 Ca at 2.37–2.72 Å
O ×9 at 0.2850 0.0834 0.0911; neighbours 1 V at 1.69 Å, 2 Ca at 2.35–2.51 Å
O ×9 at 0.4862 0.9583 0.1127; neighbours 1 V at 1.70 Å, 3 Ca at 2.37–2.81 Å
O ×9 at 0.7680 0.9966 0.1457; neighbours 1 V at 1.70 Å, 3 Ca at 2.37–3.11 Å
O ×9 at 0.2771 0.9864 0.1569; neighbours 1 V at 1.73 Å, 3 Ca at 2.30–2.45 Å
O ×3 at 0.3333 0.6667 0.1207; neighbours 1 V at 1.68 Å, 3 Ca at 2.69 Å
O ×9 at 0.6883 0.1347 0.2165; neighbours 1 V at 1.69 Å, 3 Ca at 2.31–3.01 Å
O ×9 at 0.4806 0.8146 0.1829; neighbours 1 V at 1.72 Å, 3 Ca at 2.39–2.73 Å
O ×9 at 0.3977 0.0228 0.2258; neighbours 1 V at 1.72 Å, 3 Ca at 2.42–2.76 Å
O ×9 at 0.5736 0.8464 0.2568; neighbours 1 V at 1.74 Å, 3 Ca at 2.40–2.68 Å
O ×9 at 0.3353 0.8790 0.3126; neighbours 1 V at 1.68 Å, 2 Ca at 2.42–2.59 Å
O ×9 at 0.6120 0.9594 0.3230; neighbours 1 V at 1.71 Å, 3 Ca at 2.35–2.43 Å
O ×9 at 0.8388 0.4295 0.0571; neighbours 1 V at 1.71 Å, 3 Ca at 2.30–2.45 Å
O ×9 at 0.7585 0.5084 0.1422; neighbours 1 V at 1.72 Å, 3 Ca at 2.27–2.49 Å
O ×3 at 0.6667 0.3333 0.2879; neighbours 1 V at 1.72 Å, 3 Ca at 2.46 Å
Volume 180.5 Å³ per formula unit, formation energy -3.033 eV/atom

-----

Polymorphs of VMo2S4 (calculated, ±1.1 kcal/mol)

A) P1, 118.3 Å³ per formula unit, energy above the lowest 64.9 kcal/mol; a = 9.215 Å, b = 9.908 Å, c = 11.937 Å, α = 109.1 °, β = 90.4 °, γ = 111.7 °
   V: 4 to 7 S at 2.26–3.14 Å, 0 to 1 V at 2.59 Å, 0 to 2 Mo at 2.47–2.88 Å